Recent content by triggerhappy

  1. T

    My Success with Finspreads

    Thanks for your replys. The balance owing to them after they close AFC at a slightly better price of 3.8p, was £127.41. I came clean with my mum, and she helped me out, and lent me money for the month. I will not be going into this matter in more detail now I relize that is the way...
  2. T

    My Success with Finspreads

(numbers from a calculation from elsewhere)
/*
Calculated bond strengths (isolated molecules, 298.15 K, some bonds left out, ±0.5 kcal/mol)

C=Cc1ccnc(C=C)n1

{"bond": "C-C", "radicals_formed": "C=Cc1ccn[c]n1 + [CH]=C (vinyl radical)", "bond_dissociation_enthalpy_kcal_per_mol": 114.5}
{"bond": "C-H", "radicals_formed": "C=Cc1[c]cnc(C=C)n1 + [H] (hydrogen atom)", "bond_dissociation_enthalpy_kcal_per_mol": 114.5}
{"bond": "C-H", "radicals_formed": "[CH]=Cc1nccc(C=C)n1 + [H] (hydrogen atom)", "bond_dissociation_enthalpy_kcal_per_mol": 112.4}
{"bond": "C-H", "radicals_formed": "C=[C]c1nccc(C=C)n1 + [H] (hydrogen atom)", "bond_dissociation_enthalpy_kcal_per_mol": 112.3}
{"bond": "C-C", "radicals_formed": "[CH]=C (vinyl radical) + C=Cc1n[c]ccn1", "bond_dissociation_enthalpy_kcal_per_mol": 111.8}
{"bond": "C-H", "radicals_formed": "[CH]=Cc1ccnc(C=C)n1 + [H] (hydrogen atom)", "bond_dissociation_enthalpy_kcal_per_mol": 111.6}
{"bond": "C-H", "radicals_formed": "C=[C]c1ccnc(C=C)n1 + [H] (hydrogen atom)", "bond_dissociation_enthalpy_kcal_per_mol": 111.1}
{"bond": "C-H", "radicals_formed": "C=Cc1c[c]nc(C=C)n1 + [H] (hydrogen atom)", "bond_dissociation_enthalpy_kcal_per_mol": 106.2}

CCC(N)C(=O)OCC(C)(C)C

{"bond": "C-H", "radicals_formed": "[CH2]C(C)(C)COC(=O)C(N)CC + [H] (hydrogen atom)", "bond_dissociation_enthalpy_kcal_per_mol": 102.8}
{"bond": "C-H", "radicals_formed": "[CH2]CC(N)C(=O)OCC(C)(C)C + [H] (hydrogen atom)", "bond_dissociation_enthalpy_kcal_per_mol": 101.5}
{"bond": "N-H", "radicals_formed": "CCC([NH])C(=O)OCC(C)(C)C + [H] (hydrogen atom)", "bond_dissociation_enthalpy_kcal_per_mol": 100.5}
{"bond": "C-H", "radicals_formed": "C[CH]C(N)C(=O)OCC(C)(C)C + [H] (hydrogen atom)", "bond_dissociation_enthalpy_kcal_per_mol": 99.3}
{"bond": "C-O", "radicals_formed": "CCC(N)[C]=O + CC(C)(C)C[O]", "bond_dissociation_enthalpy_kcal_per_mol": 99.0}
{"bond": "C-H", "radicals_formed": "CCC(N)C(=O)O[CH]C(C)(C)C + [H] (hydrogen atom)", "bond_dissociation_enthalpy_kcal_per_mol": 98.9}
{"bond": "C-C", "radicals_formed": "[CH3] (methyl radical) + [CH2]C(N)C(=O)OCC(C)(C)C", "bond_dissociation_enthalpy_kcal_per_mol": 90.4}
{"bond": "C-C", "radicals_formed": "CCC(N)C(=O)OC[C](C)C + [CH3] (methyl radical)", "bond_dissociation_enthalpy_kcal_per_mol": 88.3}
{"bond": "C-C", "radicals_formed": "[CH2]OC(=O)C(N)CC + C[C](C)C (tert-butyl radical)", "bond_dissociation_enthalpy_kcal_per_mol": 87.8}
{"bond": "C-C", "radicals_formed": "CC[CH]N + CC(C)(C)CO[C]=O", "bond_dissociation_enthalpy_kcal_per_mol": 86.8}
{"bond": "C-N", "radicals_formed": "CC[CH]C(=O)OCC(C)(C)C + [NH2] (amino radical)", "bond_dissociation_enthalpy_kcal_per_mol": 81.0}
{"bond": "C-H", "radicals_formed": "CC[C](N)C(=O)OCC(C)(C)C + [H] (hydrogen atom)", "bond_dissociation_enthalpy_kcal_per_mol": 79.5}
{"bond": "C-C", "radicals_formed": "[CH2]C (ethyl radical) + CC(C)(C)COC(=O)[CH]N", "bond_dissociation_enthalpy_kcal_per_mol": 70.5}

C=CCC1C=CCC1

{"bond": "C-H", "radicals_formed": "C=CCC1[C]=CCC1 + [H] (hydrogen atom)", "bond_dissociation_enthalpy_kcal_per_mol": 113.9}
{"bond": "C-H", "radicals_formed": "C=CCC1C=[C]CC1 + [H] (hydrogen atom)", "bond_dissociation_enthalpy_kcal_per_mol": 113.5}
{"bond": "C-H", "radicals_formed": "[CH]=CCC1C=CCC1 + [H] (hydrogen atom)", "bond_dissociation_enthalpy_kcal_per_mol": 111.1}
{"bond": "C-H", "radicals_formed": "C=[C]CC1C=CCC1 + [H] (hydrogen atom)", "bond_dissociation_enthalpy_kcal_per_mol": 107.7}
*/

    I just logged onto my account to discover they have closed the positions before the contract dates. They are liable now and I am seeking legal advice to hopefully claim compensation.
  3. T

    My Success with Finspreads

    The contracts are not up till March and June. £85 long at 5.6p per point expires March, and £100 long at 5.6p per point expires in June. This means I do not have to pay Finspreads anything until the expiry dates, if AFC do not come good by then. Although Finspreads want me to settle with...
  4. T

    My Success with Finspreads

    I won the competition in October. Nearly every trade I have made since then has lost me money. Today Finspreads are phoning up asking me for £300 or they will close my account, even though the contracts for Advanced Fluid Connections PLC, do not run out till March. I am £150 in debt and they...
  5. T

    Crown Corp - now LANGBAR - change of epic

    I have had no confirmation about the prize I have won for coming first. My email address is [email protected]. Also I would like to know how long do I have till I open my Finspreads account properly to claim the prize?. Medoil, hope you have better luck next time and that my...
  6. T

    Crown Corp - now LANGBAR - change of epic

    skeltonr9 - I take a very light hearted approach to investing and never get worked up over what happens either way. Its only money at the end of the day. I have opened a Finspreads account up yesterday and I am looking forward to the prize money. I never will do spreadbetting on a credit...
  7. T

    Crown Corp - now LANGBAR - change of epic

    Cheers Sharky, these consolodations must be a newsance since they are starting to happen all the time. Pitty I traded LGB today since I am risking loosing my first when I do not have to.
  8. T

    Crown Corp - now LANGBAR - change of epic

    Sharky, Please can you amend Osmetech since it has been consolodated, skeltonr9 paid 1.75p and is now nearly showing a ten bagger just for buying before it was consolodated.
  9. T

**Calculated effects of one substituent (gas phase, 298.15 K, from a machine-learned potential, ±0.02 eV)**

Deprotonation enthalpy:

| substituent | molecule | product | deprotonation enthalpy (eV) |
| --- | --- | --- | --- |
| formyl | CC(CCC=O)C(C)(C)C | CC(C[CH-]C=O)C(C)(C)C | 15.675 |
| carboxy | CC(CCC(=O)O)C(C)(C)C | CC(C[CH-]C(=O)O)C(C)(C)C | 15.852 |
| cyano | CC(CCC#N)C(C)(C)C | CC(C[CH-]C#N)C(C)(C)C | 16.148 |
| acetyl | CC(=O)CCC(C)C(C)(C)C | CC(=O)[CH-]CC(C)C(C)(C)C | 15.777 |
| methylsulfonyl | CC(CCS(C)(=O)=O)C(C)(C)C | CC(C[CH-]S(C)(=O)=O)C(C)(C)C | 15.881 |
| nitro | CC(CC[N+](=O)[O-])C(C)(C)C | CC(C[CH-][N+](=O)[O-])C(C)(C)C | 15.333 |
| carbamoyl | CC(CCC(N)=O)C(C)(C)C | CC(C[CH-]C(N)=O)C(C)(C)C | 16.140 |
| methoxycarbonyl | COC(=O)CCC(C)C(C)(C)C | COC(=O)[CH-]CC(C)C(C)(C)C | 15.985 |

| substituent | molecule | product | deprotonation enthalpy (eV) |
| --- | --- | --- | --- |
| H | COC(=O)CC(C)=O | COC(=O)[CH-]C(C)=O | 14.844 |
| methyl | CCC(=O)CC(=O)OC | CCC(=O)[CH-]C(=O)OC | 14.856 |
| methylthio | COC(=O)CC(=O)CSC | COC(=O)[CH-]C(=O)CSC | 14.710 |
| vinyl | C=CCC(=O)CC(=O)OC | C=CCC(=O)[CH-]C(=O)OC | 14.757 |
| dimethylphosphino | COC(=O)CC(=O)CP(C)C | COC(=O)[CH-]C(=O)CP(C)C | 14.749 |
| ethyl | CCCC(=O)CC(=O)OC | CCCC(=O)[CH-]C(=O)OC | 14.816 |
| methylsulfonyl | COC(=O)CC(=O)CS(C)(=O)=O | COC(=O)[CH-]C(=O)CS(C)(=O)=O | 14.294 |
| fluoro | COC(=O)CC(=O)CF | COC(=O)[CH-]C(=O)CF | 14.640 |
| phenyl | COC(=O)CC(=O)Cc1ccccc1 | COC(=O)[CH-]C(=O)Cc1ccccc1 | 14.680 |
| trifluoromethyl | COC(=O)CC(=O)CC(F)(F)F | COC(=O)[CH-]C(=O)CC(F)(F)F | 14.486 |
| carbamoyl | COC(=O)CC(=O)CC(N)=O | COC(=O)[CH-]C(=O)CC(N)=O | 14.378 |
| methoxy | COCC(=O)CC(=O)OC | COCC(=O)[CH-]C(=O)OC | 14.779 |
| ethynyl | C#CCC(=O)CC(=O)OC | C#CCC(=O)[CH-]C(=O)OC | 14.699 |
| nitro | COC(=O)CC(=O)C[N+](=O)[O-] | COC(=O)[CH-]C(=O)C[N+](=O)[O-] | 14.180 |
| cyclopropyl | COC(=O)CC(=O)CC1CC1 | COC(=O)[CH-]C(=O)CC1CC1 | 14.782 |
| mercapto | COC(=O)CC(=O)CS | COC(=O)[CH-]C(=O)CS | 14.575 |
| diazomethyl | COC(=O)CC(=O)CC=[N+]=[N-] | COC(=O)[CH-]C(=O)CC=[N+]=[N-] | 14.574 |
| methylsulfonyloxy | COC(=O)CC(=O)COS(C)(=O)=O | COC(=O)[CH-]C(=O)COS(C)(=O)=O | 14.263 |
| acetamido | COC(=O)CC(=O)CNC(C)=O | COC(=O)[CH-]C(=O)CNC(C)=O | 14.391 |
| hydroxymethyl | COC(=O)CC(=O)CCO | COC(=O)[CH-]C(=O)CCO | 14.513 |

Imine formation with methylamine with CN:

| substituent | molecule | product | reaction enthalpy (eV) |
| --- | --- | --- | --- |
| acetoxy | COc1ccc(CC(=O)COC(C)=O)cc1 | CN=C(COC(C)=O)Cc1ccc(OC)cc1 + O | -0.061 |
| propargyl | C#CCCC(=O)Cc1ccc(OC)cc1 | C#CCCC(Cc1ccc(OC)cc1)=NC + O | 0.007 |
| silyl | COc1ccc(CC(=O)C[SiH3])cc1 | CN=C(C[SiH3])Cc1ccc(OC)cc1 + O | -0.024 |
| 2-hydroxyethyl | COc1ccc(CC(=O)CCCO)cc1 | CN=C(CCCO)Cc1ccc(OC)cc1 + O | 0.022 |
| H | COc1ccc(CC(C)=O)cc1 | CN=C(C)Cc1ccc(OC)cc1 + O | -0.025 |
| bromo | COc1ccc(CC(=O)CBr)cc1 | CN=C(CBr)Cc1ccc(OC)cc1 + O | -0.075 |
Back to the piece.

    Crown Corp - now LANGBAR - change of epic

    I am in first with shorting CBY and I am worried if they suspend I will be coming last. I think if a stock suspends and one is short they still loose everything. I hope this is not right.
  10. T

    Crown Corp - now LANGBAR - change of epic

    I just shorted £75,000 worth of CBY at 7.5p. There is a massive ramp going on and I do not like the look of it,. Therefore im glad to take advantage.